== Request ==
Keep only the lines further on with "Crystal".

== Material ==
+++
## Bond lengths by coordination number (calculated)

bond   neighbours  average length, median (Å)  average length, middle 80% (Å)  crystals  example
Cu–Te  4           2.58                        2.55–2.60                       45        MnCu2SiTe4

| bond | neighbours | average length, median (Å) | average length, middle 80% (Å) | crystals | example |
| --- | --- | --- | --- | --- | --- |
| Cr–I | 6 | 2.92 | 2.71–2.94 | 9 | CsCrI3 |

bond	neighbours	average length, median (Å)	average length, middle 80% (Å)	crystals	example
Cs–N	3	3.12	2.99–3.18	4	CsMnN
Cs–N	4	3.12	2.93–3.30	13	Cs3BN2
Cs–N	6	3.16	3.13–3.24	7	Cs10Mo6N15
Cs–N	8	3.24	3.21–3.58	6	CsLiN2
Cs–N	12	3.69	3.47–3.83	18	Cs2LiIrC6N6

bond,neighbours,"average length, median (Å)","average length, middle 80% (Å)",crystals,example
Cs–Se,4,3.41,3.09–3.51,11,Cs2Se
Cs–Se,5,3.70,3.53–3.84,7,Cs2Se
Cs–Se,6,3.67,3.54–3.91,17,Cs3GeSe3
Cs–Se,7,3.70,3.60–3.82,9,Cs3Cu8Se6
Cs–Se,8,3.70,3.59–3.76,64,Cs2Ni3Se4
Cs–Se,9,3.76,3.68–3.86,21,Cs2Bi8Se13
Cs–Se,10,3.74,3.57–3.87,14,CsSb2Se4
Cs–Se,12,3.86,3.76–3.95,8,Cs2SnAs2Se9

| bond | neighbours | average length, median (Å) | average length, middle 80% (Å) | crystals | example |
| --- | --- | --- | --- | --- | --- |
| Cs–Cl | 6 | 3.17 | 3.14–3.19 | 36 | CsRb2ScCl6 |
| Cs–Cl | 8 | 3.49 | 3.45–3.57 | 34 | Cs3VH8Cl6O4 |
| Cs–Cl | 9 | 3.59 | 3.52–3.74 | 19 | Cs2CoCl4 |
| Cs–Cl | 10 | 3.57 | 3.54–3.70 | 25 | Cs2EuCl5 |
| Cs–Cl | 12 | 3.73 | 3.58–3.97 | 310 | Cs2HgAsCl6 |

bond	neighbours	average length, median (Å)	average length, middle 80% (Å)	crystals	example
Tl–Cl	4	2.43	2.43–3.41	5	TlCl2
Tl–Cl	6	2.93	2.55–3.27	74	Rb2TlGaCl6
Tl–Cl	7	3.29	3.24–3.40	10	Tl3PbCl5
Tl–Cl	8	3.28	3.23–3.40	24	TlCaCl3
Tl–Cl	9	3.40	3.36–3.49	7	TlGeCl3
Tl–Cl	10	3.40	3.32–3.47	7	TlNbCl6
Tl–Cl	12	3.48	3.39–3.53	15	TlCoCl3


Crystal structures (calculated, ±3 kJ/mol per atom)

Cs3YP2O8
Space group P2_1 (No. 4), 56 atoms in the conventional cell
Cell: a = 10.174 Å, b = 10.292 Å, c = 10.492 Å, β = 107.71 °
Cs ×2 at 0.9911 0.3113 0.7061; neighbours 12 O at 2.98–3.70 Å
Cs ×2 at 0.0312 0.4616 0.1663; neighbours 9 O at 2.91–3.70 Å
Cs ×2 at 0.2812 0.3335 0.5183; neighbours 13 O at 2.92–4.03 Å
Cs ×2 at 0.5223 0.4132 0.2799; neighbours 11 O at 2.98–3.86 Å
Cs ×2 at 0.7276 0.2494 0.9338; neighbours 8 O at 2.95–3.43 Å
Cs ×2 at 0.3325 0.2157 0.9567; neighbours 9 O at 2.92–3.94 Å
Y ×2 at 0.6580 0.5214 0.6657; neighbours 6 O at 2.18–2.35 Å
Y ×2 at 0.1594 0.6667 0.6637; neighbours 6 O at 2.19–2.35 Å
P ×2 at 0.9034 0.6420 0.8536; neighbours 4 O at 1.52–1.56 Å
P ×2 at 0.6369 0.1761 0.5744; neighbours 4 O at 1.52–1.55 Å
P ×2 at 0.1338 0.0140 0.5764; neighbours 4 O at 1.52–1.55 Å
P ×2 at 0.3997 0.5375 0.8489; neighbours 4 O at 1.51–1.56 Å
O ×2 at 0.4931 0.1199 0.4989; neighbours 1 P at 1.55 Å, 1 Y at 2.18 Å, 4 Cs at 3.13–3.86 Å
O ×2 at 0.7100 0.0893 0.6916; neighbours 1 P at 1.52 Å, 5 Cs at 2.91–3.63 Å
O ×2 at 0.6135 0.3129 0.6256; neighbours 1 P at 1.55 Å, 1 Y at 2.21 Å, 4 Cs at 3.15–3.67 Å
O ×2 at 0.7195 0.1892 0.4756; neighbours 1 P at 1.53 Å, 1 Y at 2.19 Å, 3 Cs at 3.32–3.66 Å
O ×2 at 0.9877 0.0648 0.5021; neighbours 1 P at 1.54 Å, 1 Y at 2.19 Å, 5 Cs at 3.31–4.03 Å
O ×2 at 0.1147 0.8755 0.6263; neighbours 1 P at 1.55 Å, 1 Y at 2.21 Å, 4 Cs at 3.11–3.87 Å
O ×2 at 0.2039 0.1013 0.6940; neighbours 1 P at 1.52 Å, 5 Cs at 2.92–3.47 Å
O ×2 at 0.2170 0.0069 0.4763; neighbours 1 P at 1.54 Å, 1 Y at 2.24 Å, 3 Cs at 3.12–3.43 Å
+++

== Reply ==
Crystal structures (calculated, ±3 kJ/mol per atom)